Given.
=====
**Tautomeric equilibria (calculated, gas phase, 298.15 K, ±0.02 eV)**

{"tautomer_a": "C#CCCC(=O)OC(=O)CCC(C)=O", "tautomer_b": "C#CCC=C(O)OC(=O)CCC(C)=O", "delta_h_a_to_b_ev": 0.751, "delta_g_a_to_b_ev": 0.784}
{"tautomer_a": "C#CCCC(=O)OC(=O)CCC(C)=O", "tautomer_b": "C#CCC=C(O)OC(O)=CC=C(C)O", "delta_h_a_to_b_ev": 2.179, "delta_g_a_to_b_ev": 2.209}
{"tautomer_a": "C#CCCC(=O)OC(=O)CCC(C)=O", "tautomer_b": "C#CCC=C(O)OC(O)=CCC(C)=O", "delta_h_a_to_b_ev": 1.744, "delta_g_a_to_b_ev": 1.805}
{"tautomer_a": "C#CCCC(=O)OC(=O)CCC(C)=O", "tautomer_b": "C#CCC=C(O)OC(O)=CCC(=C)O", "delta_h_a_to_b_ev": 2.417, "delta_g_a_to_b_ev": 2.453}
{"tautomer_a": "C#CCCC(=O)OC(=O)CCCl", "tautomer_b": "C#CCC=C(O)OC(=O)CCCl", "delta_h_a_to_b_ev": 0.729, "delta_g_a_to_b_ev": 0.731}
{"tautomer_a": "C#CCCC(=O)OC(=O)CCCl", "tautomer_b": "C#CCCC(=O)OC(O)=CCCl", "delta_h_a_to_b_ev": 0.674, "delta_g_a_to_b_ev": 0.674}
{"tautomer_a": "C#CCCC(=O)OC(=O)CCCl", "tautomer_b": "C#CCC=C(O)OC(O)=CCCl", "delta_h_a_to_b_ev": 1.834, "delta_g_a_to_b_ev": 1.821}
{"tautomer_a": "C#CCCC(=O)OC(=O)Cc1ccncc1", "tautomer_b": "C#CCC=C(O)OC(=O)Cc1ccncc1", "delta_h_a_to_b_ev": 0.799, "delta_g_a_to_b_ev": 0.783}
{"tautomer_a": "C#CCCC(=O)OC(=O)Cc1ccncc1", "tautomer_b": "C#CCCC(=O)OC(O)=Cc1ccncc1", "delta_h_a_to_b_ev": 0.597, "delta_g_a_to_b_ev": 0.593}
{"tautomer_a": "C#CCCC(=O)OC(=O)Cc1ccncc1", "tautomer_b": "C#CCCC(=O)OC(=O)C=C1C=CNC=C1", "delta_h_a_to_b_ev": 0.452, "delta_g_a_to_b_ev": 0.415}
{"tautomer_a": "C#CCCC(=O)OC(=O)Cc1ccncc1", "tautomer_b": "C#CCC=C(O)OC(O)=Cc1ccncc1", "delta_h_a_to_b_ev": 1.698, "delta_g_a_to_b_ev": 1.670}
{"tautomer_a": "C=C(C)CC(=O)OC(=O)CCC#N", "tautomer_b": "C=C(C)CC(=O)OC(O)=CCC#N", "delta_h_a_to_b_ev": 0.731, "delta_g_a_to_b_ev": 0.761}
{"tautomer_a": "C=C(C)CC(=O)OC(=O)CCC#N", "tautomer_b": "C=C(C)C=C(O)OC(=O)CCC#N", "delta_h_a_to_b_ev": 0.621, "delta_g_a_to_b_ev": 0.669}
{"tautomer_a": "C=C(C)CC(=O)OC(=O)CCC#N", "tautomer_b": "C=C(C)C=C(O)OC(O)=CCC#N", "delta_h_a_to_b_ev": 1.680, "delta_g_a_to_b_ev": 1.709}
{"tautomer_a": "C=C(C)CC(=O)OC(C)=O", "tautomer_b": "C=C(C)C=C(O)OC(C)=O", "delta_h_a_to_b_ev": 0.564, "delta_g_a_to_b_ev": 0.580}
{"tautomer_a": "C=C(C)CC(=O)OC(C)=O", "tautomer_b": "C=C(C)C=C(O)OC(=C)O", "delta_h_a_to_b_ev": 1.709, "delta_g_a_to_b_ev": 1.747}
{"tautomer_a": "C=C(C)CC(=O)OC(C)=O", "tautomer_b": "C=C(C)CC(=O)OC(=C)O", "delta_h_a_to_b_ev": 0.783, "delta_g_a_to_b_ev": 0.813}
{"tautomer_a": "C=CCC(=O)OC(=O)CC(C)(C)C", "tautomer_b": "C=CC=C(O)OC(O)=CC(C)(C)C", "delta_h_a_to_b_ev": 1.674, "delta_g_a_to_b_ev": 1.686}
{"tautomer_a": "C=CCC(=O)OC(=O)CC(C)(C)C", "tautomer_b": "C=CCC(=O)OC(O)=CC(C)(C)C", "delta_h_a_to_b_ev": 0.770, "delta_g_a_to_b_ev": 0.775}
{"tautomer_a": "C=CCC(=O)OC(=O)CC(C)(C)C", "tautomer_b": "C=CC=C(O)OC(=O)CC(C)(C)C", "delta_h_a_to_b_ev": 0.476, "delta_g_a_to_b_ev": 0.506}
{"tautomer_a": "C=CCC(=O)OC(=O)Cc1ccc(C#N)cc1", "tautomer_b": "C=CC=C(O)OC(=O)Cc1ccc(C#N)cc1", "delta_h_a_to_b_ev": 0.573, "delta_g_a_to_b_ev": 0.589}
{"tautomer_a": "C=CCC(=O)OC(=O)Cc1ccc(C#N)cc1", "tautomer_b": "C=CCC(=O)OC(O)=Cc1ccc(C#N)cc1", "delta_h_a_to_b_ev": 0.583, "delta_g_a_to_b_ev": 0.586}
{"tautomer_a": "C=CCC(=O)OC(=O)Cc1ccc(C#N)cc1", "tautomer_b": "C=CC=C(O)OC(O)=Cc1ccc(C#N)cc1", "delta_h_a_to_b_ev": 1.473, "delta_g_a_to_b_ev": 1.486}
{"tautomer_a": "C=CCC(=O)OC(C)=O", "tautomer_b": "C=CCC(=O)OC(=C)O", "delta_h_a_to_b_ev": 0.787, "delta_g_a_to_b_ev": 0.816}
=====

Exercise.
One line before this contains "C#CCC=C(O)OC(O)=CCC(C)=O". Quote it in full.

Solution.
{"tautomer_a": "C#CCCC(=O)OC(=O)CCC(C)=O", "tautomer_b": "C#CCC=C(O)OC(O)=CCC(C)=O", "delta_h_a_to_b_ev": 1.744, "delta_g_a_to_b_ev": 1.805}

Lisa Horner
Moving Forward

Joe Szekeres
Lisa Horner’s professional life as a performing artist is quite extensive when I had the chance to peruse her resume. Along with her famous IKEA The Winter Sale commercial of “Start the car, start the car, start the car.”, I also had the opportunity to see Lisa perform the role of Beulah in the Toronto company of ‘Come from Away’. Lisa’s onstage appearances don’t stop here.
I also saw her as Miss Gulch/The Wicked Witch in ‘The Wizard of Oz’ at the Elgin several years ago and in ‘Guys and Dolls’ at The Stratford Festival. Lisa has also appeared on CBC’s ‘Little Mosque on the Prairie’ and has worked at the Shaw Festival, Gryphon, Neptune and Grand Theatre (London, Ontario), and at Drayton Entertainment over the years.
We conducted our interview via email. Thank you so much for the conversation, Lisa:
It has been an exceptionally long five months since we’ve all been in isolation, and now it appears we are slowly emerging to some new way of living. How have you been faring? How has your immediate family been doing during this time?
I don’t know how to describe it really. At first, I took the opportunity to really slow down and check in with myself and my life. My husband is an actor as well, so we took the time, we cleaned and cooked, it was a novelty and relaxing. Honestly, I thought we would be back to work by the fall, which seems crazy now. My family is doing well, I have a family member who is quite compromised because he is diabetic so that’s nervous making. My nephews are heading back to school this week and I am thinking a lot about them right now too. As it goes on, I have good days and bad days. I’ve decided to just let whatever day it’s going to be and I don’t put pressure on myself. The bad days are good reminders of my privilege, I am so lucky. It helps me when I remember that.
As a performer, what has been the most difficult and challenging for you professionally and personally?
I think the biggest challenge was always to balance personal and professional life. Being an actor is an all encompassing 24/7 job and a passion. I’m sure any actor will say they’ve missed weddings, funerals, anniversaries, etc. Ironically, that is not the case now. it’s a different set of huge challenges we all face.
Were you in preparation, rehearsals, or any planning stages of productions before everything was shut down? What has become of those projects? Will they see the light of day anytime soon?
I was playing Beulah in ‘Come from Away’ for Mirvish Productions, so in fact we had been going for two years. I have (had) the best job in the world. The producers have been very reassuring that the story will have a life after our industry comes back. I believe them. I hope it won’t be a long time, but I suspect we have a ways to go.
What have you been doing to keep yourself busy during this time?
I made the decision to go back to school when it became clear what state our country and the world is in. I kept reading about the situation in the Long-Term Care Homes, the isolation people were facing and the danger that the staff were under and how short staffed they were. I couldn’t sit still; I was starting to feel helpless and depressed…so I am working on my Personal Support Worker accreditation. Exam in January! And again, my privilege of having a good job (which gave me good credit!) meant I could do that. I’ve been thinking about doing it for a few years now. It feels like we are in a war and I wanted to get on the lines, I couldn’t watch anymore.
Any words of wisdom or advice you might /could give to fellow performers and colleagues? What message would you deliver to recent theatre school graduates who have now been set free into this unknown and uncertainty given the fact live theaters and studios might be closed for 1 ½ - 2 years?
I am a teacher as well and I said to some of my students, “This is an intermission. A long one.” I don’t envy young actors trying to keep their mental health intact with all of this. A lot of promise, excitement and then this. But nothing, nothing ever takes away from what you are.
We are artists. We are suffering as an industry, but we know what we are worth and what our purpose is in the global community, we’ll get through. Invest in yourself, be kind to yourself and be kind to others.
Do you see anything positive stemming from Covid 19?
Yes, I do actually. The pressure was clearly building and most of the world woke up to the injustices our BIPOC brothers and sisters have been facing. We should have seen it many, many years ago but here we are.
Our theatre community is going through huge changes and I am very grateful to be here for that and help anyway I can. We have the time to gain clarity (if we want it) about how we got to this place. Social media is a lot of things, but personally I am grateful for the education and information that the internet can provide (good and bad). It is a powerful thing that internet. Critical thinking is a very necessary tool these days.
Do you think Covid 19 will have some lasting impact on the Canadian/North American performing arts scene?
Oh, I’m sure. I don’t know what it is yet. But if we don’t let ourselves be affected and grow how can we be better? Certainly, the BLM movement is going to be a huge force of change in our community.
Some artists have turned to You Tube and online streaming to showcase their work. What are your comments and thoughts about streaming? Is this something that the actor/theatre may have to utilize going forward into the unknown?
I think that actors can put a box on a sidewalk and make magic. I am loving the ingenuity and imagination that is going into live online entertainment. There is such a technical aspect of it that eludes me and makes me frustrated sometimes. We have an expression in our house which is ‘don’t smash it Lisa’…we certainly can’t afford new computers, so I try to stay out of the entertaining and just be the entertained for now.
I’m not sure what may come out of all of this, but it certainly is lovely to reach people with live performances who would never have watched before.
Despite all this fraught tension and confusion, what is it about performing that Covid will never destroy for you?
Nothing in this world will ever destroy performing for me. Covid has made me fearful and sad that we aren’t doing as well as we could as a global community. We haven’t taken care of each other and our planet as well as we could have. But in terms of my art and what I do, that is my mental health and my church (for lack of a better description). I am on an intermission, but I’ll see you back in the theatre when everyone takes their seats.
